<<<
Lowest-energy products of mixtures of solids, 0 K (computed, from a machine-learned potential)

MgO + Tl2O: no products of lower energy found
2 CuTe + Ru ⟶ 2 Cu + RuTe2   -18 ± 4 kcal/mol
2 Ag2S + Hf ⟶ 4 Ag + HfS2   -109 ± 6 kcal/mol

Bond lengths by coordination number

bond      neighbours  average length, median (Å)  average length, middle 80% (Å)  crystals  example
Mg(II)–O  6           2.08                        2.04–2.16                       309       MgAl2O4
Ca(II)–O  6           2.36                        2.25–2.46                       131       CaCdO2
Sr(II)–O  6           2.49                        2.28–2.61                       45        SrZr4P6O24
Ba(II)–O  6           2.69                        2.62–2.76                       29        Ba3Sr4O7

bond,neighbours,"average length, median (Å)","average length, middle 80% (Å)",crystals,example
Mg–O,8,2.30,2.25–2.38,55,MgCr2Si3O12
Ca–O,8,2.47,2.42–2.54,702,SrCa3Mn4O11
Sr–O,8,2.63,2.56–2.73,484,Sr5B3BrO9
Ba–O,8,2.80,2.72–2.86,335,BaBi4Cl2O6

bond,neighbours,"average length, median (Å)","average length, middle 80% (Å)",crystals,example
Mg(II)–O,8,2.28,2.23–2.36,6,Mg3Ga2Si3O12
Ca(II)–O,8,2.50,2.43–2.55,55,Ca19Mg2P14O56
Sr(II)–O,8,2.64,2.56–2.74,37,SrGd2O4
Ba(II)–O,8,2.81,2.70–2.88,43,Ba2Si3O8

Lowest-energy products of mixtures of solids, 0 K

3 MgO + 2 Tm -> 3 Mg + Tm2O3   -21 ± 4 kcal/mol
PF5 + Pd: no products of lower energy found
Cs2Se + Ni: no products of lower energy found

Reaction energies between solids at 0 K

6 MgO + 5 TeO2 = Mg6Te5O16   −50 ± 19 kcal/mol
Nb2O5 + 2 HgO = Hg2Nb2O7   −7 ± 4 kcal/mol
2 NaCl + 3 MnCl2 = Na2Mn3Cl8   −1 ± 2 kcal/mol
3 K2Se + Al2Se3 = 2 K3AlSe3   −64 ± 10 kcal/mol
FeS + 2 Dy2S3 = Dy4FeS7   7 ± 6 kcal/mol
As2O5 + 3 MgO = Mg3As2O8   −64 ± 5 kcal/mol

3 MgO + La2Te3 → 3 MgTe + La2O3   2.89 ± 0.3 eV
2 AlI3 + Lu2S3 → Al2S3 + 2 LuI3   -0.21 ± 0.3 eV

Crystal structure (±0.03 eV per atom)

MgO
Space group R-3m (No. 166), 48 atoms in the conventional cell
Cell: a = 2.947 Å, c = 58.976 Å
Mg ×6 at 0.0000 0.0000 0.3757
Mg ×6 at 0.3333 0.6667 0.4590
Mg ×6 at 0.3333 0.6667 0.5820
Mg ×3 at 0.0000 0.0000 0.5000
Mg ×3 at 0.3333 0.6667 0.6667
O ×6 at 0.6667 0.3333 0.4795
O ×6 at 0.0000 0.0000 0.4385
O ×6 at 0.6667 0.3333 0.6462
O ×6 at 0.6667 0.3333 0.6025
Volume 18.5 Å³ per formula unit, formation energy -6.12 eV per formula unit

Lowest-energy products of mixtures of solids, 0 K

3 MgO + 2 Lu → 3 Mg + Lu2O3   -1.10 ± 0.16 eV
IrO2 + 2 Be → Ir + 2 BeO   -10.07 ± 0.1 eV
Bi2Se3 + Yb2Se3: no products of lower energy found
ZrBr4 + CeBr3: no products of lower energy found

Crystal structures (±0.03 eV/atom)

### MgTa4O12
Space group Imm2 (No. 44), 34 atoms in the conventional cell
Cell: a = 7.406 Å, b = 7.809 Å, c = 7.540 Å
Mg ×2 at 0.0000 0.0000 0.9300; neighbours 6 O at 2.11–2.20 Å
Ta ×8 at 0.2477 0.2336 0.2440; neighbours 6 O at 1.88–2.13 Å
O ×4 at 0.5000 0.2359 0.8089; neighbours 2 Ta at 1.91 Å
O ×4 at 0.2784 0.0000 0.3100; neighbours 2 Ta at 1.90 Å
O ×8 at 0.3046 0.3174 0.5064; neighbours 2 Ta at 1.88–2.13 Å, 1 Mg at 2.11 Å
O ×4 at 0.2759 0.0000 0.6993; neighbours 2 Ta at 2.11 Å
O ×4 at 0.5000 0.3087 0.2160; neighbours 2 Ta at 1.97 Å, 1 Mg at 2.20 Å
Volume 218.0 Å³ per formula unit, formation energy -2.712 eV/atom

### Mg2TiTaO6
Space group P2_1/m (No. 11), 20 atoms in the conventional cell
Cell: a = 5.186 Å, b = 7.489 Å, c = 5.375 Å, β = 90.52 °
Mg ×2 at 0.9997 0.7500 0.9583; neighbours 4 O at 2.03–2.24 Å
>>>

Write out the line above that has "2.947 Å,".

Cell: a = 2.947 Å, c = 58.976 Å